gossiped as much as any other servants would. It wasn’t as if she could hide the fact she was wearing boy’s clothing.
“I cut it on a dagger. Daniel is teaching me how to protect myself in case those who have murdered most of my father’s family in England decide to follow us here.”
Unrelated to the page above, calculated results:
'''
# Relaxed crystal structures (computed, ±3 kJ/mol per atom)

### Cs5AgCoCl8
Space group Fmm2 (No. 42), 120 atoms in the conventional cell
Cell: a = 12.777 Å, b = 23.647 Å, c = 12.781 Å
Cs ×8; neighbours 10 Cl at 3.51–3.74 Å
Cs ×16; neighbours 8 Cl at 3.38–3.59 Å
Cs ×8; neighbours 8 Cl at 3.36–3.63 Å
Cs ×8; neighbours 8 Cl at 3.35–3.52 Å
Co ×8; neighbours 4 Cl at 2.27 Å
Ag ×8; neighbours 3 Cl at 2.44–2.79 Å
Cl ×16; neighbours 1 Co at 2.27 Å, 5 Cs at 3.49–3.74 Å
Cl ×8; neighbours 1 Co at 2.27 Å, 5 Cs at 3.54–3.72 Å
Cl ×8; neighbours 1 Co at 2.27 Å, 5 Cs at 3.39–3.73 Å
Cl ×8; neighbours 1 Ag at 2.79 Å, 6 Cs at 3.38–3.63 Å
Cl ×4; neighbours 6 Cs at 3.36–3.49 Å
Cl ×4; neighbours 6 Cs at 3.35–3.56 Å
Cl ×16; neighbours 1 Ag at 2.44 Å, 5 Cs at 3.40–3.51 Å
Volume 482.7 Å³ per formula unit, formation energy -2728 kJ/mol

---

### Ag3CrClO4
Space group P4/nmm (No. 129), 18 atoms in the conventional cell
Cell: a = 7.370 Å, c = 5.255 Å
Cr ×2; neighbours 4 O at 1.66 Å
Ag ×2; neighbours 4 O at 2.40 Å, 2 Cl at 2.50–2.75 Å
Ag ×4; neighbours 4 O at 2.52 Å, 2 Cl at 2.69 Å
Cl ×2; neighbours 6 Ag at 2.50–2.75 Å
O ×8; neighbours 1 Cr at 1.66 Å, 3 Ag at 2.40–2.52 Å
Volume 142.7 Å³ per formula unit, formation energy -844 kJ/mol

---

### CsAgCl3
Space group I4/mmm (No. 139), 20 atoms in the conventional cell
Cell: a = 7.143 Å, c = 10.539 Å
Cs ×4; neighbours 12 Cl at 3.58–3.65 Å
Ag ×2; neighbours 6 Cl at 2.39–2.66 Å
Ag ×2; neighbours 6 Cl at 2.39–2.88 Å
Cl ×8; neighbours 2 Ag at 2.39–2.66 Å, 4 Cs at 3.65 Å
Cl ×4; neighbours 2 Ag at 2.39–2.88 Å, 4 Cs at 3.58 Å
Volume 134.4 Å³ per formula unit, formation energy -612 kJ/mol

---

### Cs2AgInCl6
Space group Fm-3m (No. 225), 40 atoms in the conventional cell
Cell: a = 10.394 Å
Cs ×8; neighbours 12 Cl at 3.68 Å
In ×4; neighbours 6 Cl at 2.50 Å
Ag ×4; neighbours 6 Cl at 2.70 Å
Cl ×24; neighbours 1 In at 2.50 Å, 1 Ag at 2.70 Å, 4 Cs at 3.68 Å
Volume 280.7 Å³ per formula unit, formation energy -1632 kJ/mol

* * *

Lowest-energy products of mixtures of solids, 0 K (computed)

SrS + MgS: no products of lower energy found

PdF2 + UF6: no products of lower energy found

Bi2O3 + 6 Li ⟶ 2 Bi + 3 Li2O
Formation energies (eV): Bi2O3 -5.924; Li 0.000; Bi 0.000; Li2O -6.229.
ΔE = 2×(0.000) + 3×(-6.229) − 1×(-5.924) − 6×(0.000) ≈ -12.76 ± 0.2 eV


SrS + Ga: no products of lower energy found

PCl5 + CdCl2: no products of lower energy found


Reaction energies between solids at 0 K

3 SrS + Gd2Te3 ⟶ 3 SrTe + Gd2S3   -1.00 ± 0.3 eV
2 CsF + BeS ⟶ Cs2S + BeF2   -0.29 ± 0.14 eV
3 CsBr + GaCl3 ⟶ 3 CsCl + GaBr3   0.18 ± 0.07 eV
BaBr2 + ZnI2 ⟶ BaI2 + ZnBr2   0.35 ± 0.04 eV
K2Se + BeCl2 ⟶ 2 KCl + BeSe   -2.13 ± 0.18 eV
Na2O + CaTe ⟶ Na2Te + CaO   -1.84 ± 0.15 eV
BeI2 + ZnTe ⟶ BeTe + ZnI2   0.02 ± 0.15 eV
3 SrBr2 + 2 LaI3 ⟶ 3 SrI2 + 2 LaBr3   0.04 ± 0.12 eV


Lowest-energy products of mixtures of solids, 0 K

SrS + Ir: no products of lower energy found
AsF3 + Au: no products of lower energy found

* * *

# Mixtures of solids and their lowest-energy products at 0 K (calculated)

HgF2 + YF3: no products of lower energy found
LuI3 + KI: no products of lower energy found
RhI3 + Tb = Rh + TbI3   -108 ± 2 kcal/mol
CaCl2 + AsCl3: no products of lower energy found

* * *

6 NbCl5 + 6 Ta = Nb3Cl7 + Nb3Cl8 + 3 Ta2Cl5
Formation energies (eV): NbCl5 -8.3926; Ta 0.0000; Nb3Cl7 -14.7665; Nb3Cl8 -16.7275; Ta2Cl5 -10.4293.
ΔE = 1×(-14.7665) + 1×(-16.7275) + 3×(-10.4293) − 6×(-8.3926) − 6×(0.0000) ≈ -12.43 ± 0.8 eV

PdTe + 2 K = Pd + K2Te
'''
“I was sorry to hear ‘bout dat, Miss Keelan. But dey didn’t kill ‘em all did dey?”
“No, so far my father’s elder brother has eluded them, although they’ve tried several times.”
Slaney inspected Keelan’s hand. The woman tsked as she examined the cut then went to the cupboard and pulled out a wooden box. She selected a small bottle, a clove of garlic, and grabbed a marigold from the herb basket.
“Let me see, lass.” She held out a hand expectantly. Keelan eyed the bottle for a moment before she did as she was told. Slaney poured a few drops on the wound.
Keelan sucked in her breath at the sting. “Ouch! What is that?” She snatched her hand away and shook it. “It burns like the devil!”
Slaney grabbed Keelan’s hand and held it firmly. “Such language from a gentle lady. Yer mum, God rest her soul, would be horrified to hear ye go on. Now sit ye still. ‘Tis vinegar. That or whiskey must be used to cleanse a wound properly.”
Duly chastised, Keelan sat and quietly bit into the stolen scone while Slaney splashed more vinegar on the cut. The sting made her eyes water.
Next, the maid reached for the garlic, pulled off a clove, sliced it in half, and rubbed it over the wound, eliciting another wince from Keelan. “Garlic will prevent infection,” Slaney said. Last, she crushed the marigold petals, pressed them over the cut, and wrapped her hand in a small damp linen cloth.
“Keep it wrapped,” she said. “’Twill keep out the pus.”
Keelan turned to the cook and gestured to the last bite of scone. “Ruth, I would love to learn how you make these.” She popped it into her mouth and munched happily. It was something her mother might have sold in her shop, partnered with jellies and jams.
The cook’s soft, brown face broke into a pleased smile. “Come in the mornin’ ‘fore sunrise, an’ I’ll show ya in no time.” Ruth turned and pulled a plate from the shelf. “Now sit yo’ self down, child. I can’t stand to see ya starve to death right here in the kitchen house.”
To Keelan’s dismay, Ruth served her a plate of fried corn mush doused in cane syrup, a cup of tea, and another scone slathered with fresh butter and sweet, amber honey.
I have to get to the barn and intercept Hart and O'Brien!
Mentally calculating the time it would take Daniel and the two ship captains to reach the barn and turn over the horses to a stable boy, Keelan estimated that she had a couple of precious minutes before she had to leave. There would be no time for her to first change into a gown, however. She shoveled a large bite of corn mush into her mouth, trying to choose the right words she would use to convince the two sea captains to keep her clandestine activities to themselves.
Slaney glanced out the kitchen house window. “I see Daniel and our visitors are near. I’d best get along and tell Mr. Grey his guests are here. And you, mistress, best get along before you’re caught in those clothes.”
Keelan’s fork clattered on her plate and she virtually flew out of the door, praying she would be able to speak with Captain Hart then sneak up to her room.
Hurry. Slaney’s warning echoed in her head. Keelan took a shortcut through the garden. The entire household was probably awake.
She ducked beneath an arbor laden with lazy, purple wisteria blossoms. Aunt Sarah’s garden created a buffet for the senses. Eight neatly trimmed squares of lavender, rosemary, and thyme hedges could barely accommodate the bright bursts of colorful flowers flaming up toward the blue South Carolina sky. The neat checkerboard of raised square beds flowed down over several tiers and stopped near the glassy